/*
Enthalpies of homolysis, computed (gas phase, 298.15 K, machine-learned potential, ±2 kJ/mol)

NS(=O)(=O)CCl:

bond	radicals formed	enthalpy of homolysis (kJ/mol)
C-S	N[S](=O)=O + [CH2]Cl	286
N-S	amino radical ([NH2]) + O=[S](=O)CCl	332
C-Cl	[CH2]S(N)(=O)=O + chlorine atom ([Cl])	342
C-H	NS(=O)(=O)[CH]Cl + hydrogen atom ([H])	410
N-H	[NH]S(=O)(=O)CCl + hydrogen atom ([H])	450

NCc1cc(Cl)cc(C(F)(F)F)c1:

bond	radicals formed	enthalpy of homolysis (kJ/mol)
C-N	amino radical ([NH2]) + [CH2]c1cc(Cl)cc(C(F)(F)F)c1	309
C-H	N[CH]c1cc(Cl)cc(C(F)(F)F)c1 + hydrogen atom ([H])	333
C-Cl	NCc1c[c]cc(C(F)(F)F)c1 + chlorine atom ([Cl])	404
C-C	[CH2]N + FC(F)(F)c1c[c]cc(Cl)c1	404
N-H	[NH]Cc1cc(Cl)cc(C(F)(F)F)c1 + hydrogen atom ([H])	419
C-C	NCc1c[c]cc(Cl)c1 + F[C](F)F	460
C-H	NCc1[c]c(C(F)(F)F)cc(Cl)c1 + hydrogen atom ([H])	480
C-H	NCc1[c]c(Cl)cc(C(F)(F)F)c1 + hydrogen atom ([H])	480
C-H	NCc1cc(Cl)[c]c(C(F)(F)F)c1 + hydrogen atom ([H])	486
C-F	NCc1cc(Cl)cc([C](F)F)c1 + fluorine atom ([F])	498

CC(=O)NCOC(=O)C(N)c1ccccc1:

bond	radicals formed	enthalpy of homolysis (kJ/mol)
C-N	CC(=O)NCOC(=O)[CH]c1ccccc1 + amino radical ([NH2])	295
C-H	CC(=O)NCOC(=O)[C](N)c1ccccc1 + hydrogen atom ([H])	309
C-C	CC(=O)NCO[C]=O + N[CH]c1ccccc1	313
C-C	CC(=O)NCOC(=O)[CH]N + phenyl radical ([c]1ccccc1)	344
C-O	[CH2]NC(C)=O + NC(C([O])=O)c1ccccc1	366
C-C	methyl radical ([CH3]) + NC(C(=O)OCN[C]=O)c1ccccc1	377
C-H	[CH2]C(=O)NCOC(=O)C(N)c1ccccc1 + hydrogen atom ([H])	410
C-N	acetyl radical (C[C]=O) + [NH]COC(=O)C(N)c1ccccc1	415
C-H	CC(=O)N[CH]OC(=O)C(N)c1ccccc1 + hydrogen atom ([H])	415
C-N	CC([NH])=O + [CH2]OC(=O)C(N)c1ccccc1	417
C-O	CC(=O)NC[O] + NC([C]=O)c1ccccc1	425
N-H	CC(=O)NCOC(=O)C([NH])c1ccccc1 + hydrogen atom ([H])	425
N-H	CC(=O)[N]COC(=O)C(N)c1ccccc1 + hydrogen atom ([H])	464
C-H	CC(=O)NCOC(=O)C(N)c1cc[c]cc1 + hydrogen atom ([H])	472
C-H	CC(=O)NCOC(=O)C(N)c1c[c]ccc1 + hydrogen atom ([H])	472
C-H	CC(=O)NCOC(=O)C(N)c1[c]cccc1 + hydrogen atom ([H])	474

* * *

## Conformers (computed, gas phase, atoms numbered as in the SMILES, hydrogens last, from a machine-learned potential, ±0.004 eV)

### NC[C@@H]1CCN(C(=O)O)C1

conformer,shape,relative energy (eV)
1,H11-N1-C2-C3 173°; N1-C2-C3-C4 -63°; C5-N6-C7-O8 180°; N6-C7-O9-H20 180°,0.000
2,H11-N1-C2-C3 67°; N1-C2-C3-C4 178°; C5-N6-C7-O8 1°; N6-C7-O9-H20 180°,0.001
3,H11-N1-C2-C3 175°; N1-C2-C3-C4 -63°; C5-N6-C7-O8 180°; N6-C7-O9-H20 -180°,0.006
4,H11-N1-C2-C3 -68°; N1-C2-C3-C4 -63°; C5-N6-C7-O8 2°; N6-C7-O9-H20 -180°,0.010
5,H11-N1-C2-C3 67°; N1-C2-C3-C4 178°; C5-N6-C7-O8 179°; N6-C7-O9-H20 -179°,0.010

### NC[C@@H]1CCN(CN)C1

conformer,shape,relative energy (eV)
1,H10-N1-C2-C3 -68°; N1-C2-C3-C4 -61°; C5-N6-C7-N8 -69°; N6-C7-N8-H21 -51°,0.000
2,H10-N1-C2-C3 64°; N1-C2-C3-C4 176°; C5-N6-C7-N8 69°; N6-C7-N8-H21 -67°,0.003
3,H10-N1-C2-C3 177°; N1-C2-C3-C4 -66°; C5-N6-C7-N8 69°; N6-C7-N8-H21 50°,0.008
4,H10-N1-C2-C3 -57°; N1-C2-C3-C4 -62°; C5-N6-C7-N8 -69°; N6-C7-N8-H21 -50°,0.009
5,H10-N1-C2-C3 -70°; N1-C2-C3-C4 -174°; C5-N6-C7-N8 -174°; N6-C7-N8-H21 -68°,0.012

### NC[C@@H]1CCN(Cc2ccccc2)C1

conformer,shape,relative energy (eV)
1,H15-N1-C2-C3 -172°; N1-C2-C3-C4 -178°; C5-N6-C7-C8 -67°; N6-C7-C8-C9 125°,0.000
2,H15-N1-C2-C3 -172°; N1-C2-C3-C4 -177°; C5-N6-C7-C8 -176°; N6-C7-C8-C9 48°,0.008
3,H15-N1-C2-C3 52°; N1-C2-C3-C4 62°; C5-N6-C7-C8 -175°; N6-C7-C8-C9 -120°,0.020
4,H15-N1-C2-C3 -180°; N1-C2-C3-C4 175°; C5-N6-C7-C8 178°; N6-C7-C8-C9 -55°,0.026
5,H15-N1-C2-C3 -178°; N1-C2-C3-C4 -65°; C5-N6-C7-C8 -177°; N6-C7-C8-C9 -117°,0.027
*/

Keep only the lines further up with "from".

## Conformers (computed, gas phase, atoms numbered as in the SMILES, hydrogens last, from a machine-learned potential, ±0.004 eV)

Applied Materials Inc.

06/16/2021 | News release | Distributed by Public on 06/16/2021 14:16

Materials Engineering is Key to Enabling Continued Logic Scaling

Applied Materials hosted an online Logic Master Class today where we showcased several materials engineering solutions that enable advanced logic scaling with continued improvements in power, performance, area, cost and time to market (PPACt™).

As my colleagues outlined in recent blogs, multiple challenges impede power and performance improvements when scaling transistors and interconnects to the 3nm node and beyond. There are also pattern variability issues which require new materials engineering solutions. In this blog I will highlight how Applied is helping enable our customers' PPACt roadmaps for advanced logic with innovations based on co-optimization of process steps and Integrated Materials Solutions (IMS™). We are also helping the industry implement a scaling technique called Design Technology Co-Optimization (DTCO) that will become increasingly prevalent in emerging nodes because it enables logic density scaling to continue even as pitch scaling slows.

Transistor Scaling: Extending FinFETs Beyond 5nm; Enabling the Gate-All-Around Inflection

The FinFET roadmap has three important technical challenges: fin bending, high-k metal gate (HKMG) and interface critical dimension scaling, and source/drain resistance. Applied is helping solve each using a combination of new materials and process co-optimization.

Fin bending during the manufacturing process causes variability that lowers performance and reduces power efficiency. To mitigate it, we've developed co-optimized materials engineering solutions that include flowable oxides for fin isolation, along with co-optimized ion implantation and annealing steps, all monitored using Applied's PROVision® eBeam metrology and inspection technology. Using these technologies, we can enable tall, straight, high-aspect-ratio fins with improved uniformity, thereby reducing threshold voltage variability by 30 percent and increasing drive current upwards of 5 percent (see Figure 1).

Two HKMG logic elements-the interface and high-k layers-are key to boosting transistor drive current. However, neither layer has scaled since the 14nm node, creating a performance bottleneck. To address this, Applied developed a new Integrated Materials Solution (IMS™) that combines critical process steps in vacuum to permit a new degree of interface engineering and tuning. Using IMS™, we've demonstrated a new integrated gate stack that enables equivalent oxide thickness scaling to resume and improves drive current by 8 to 10 percent (see Figure 2).

In the transistor's source/drain resistance module, scaling has reduced the contact area by 25 percent per node, causing an unsustainable increase in contact resistance. To counteract this, Applied developed a new co-optimized process technology that maximizes the area available for strain engineering (see Figure 3). The solution includes lateral etching that brings the embedded source-drain stressors closer to the channel. In addition, we developed a novel selective silicon arsenide (SiAs) epitaxial layer. The new material and materials engineering techniques lower resistance and increase drive current by 8 percent.

Materials engineering innovations will become even more critical as the industry transitions from FinFET to the gate-all-around (GAA) transistor architecture for further improvements in performance and power (see Figure 4). In GAA, the transistor channel orientation shifts from vertical to horizontal, with gates surrounding the channels on all four sides instead of three. Controlling channel thickness is critical to performance and power: in the move from FinFET to GAA, channel thickness control shifts from lithography and etch for the tall, thin fins to epitaxy and selective removal in GAA as they offer highly controlled growth and reduced variability. GAA transistors also require inner spacers between the channels, and proper engineering helps reduce capacitance. The spacers are created with highly controlled, selective etching and gap fill processes. Metrology with eBeam can help ensure the new structures are properly and optimally formed to enable expected performance gains of 10 to 15 percent and power improvements of 25 to 30 percent.

Epi, selective removal and eBeam metrology are leadership areas for Applied Materials, and we are already developing co-optimized processes to help accelerate GAA solutions for customers. As a result, we expect to earn $1 billion in incremental revenue per 100K WSPM (wafer starts per month) in GAA compared to FinFET.*

Interconnect Scaling: New Integrated Materials Solution Reduces Via Resistance by 50 Percent

Interconnects consume nearly one-third of device power and account for more than 70 percent of resistive-capacitive (RC) delay. And unlike transistors whose performance improves with each process node shrink, interconnect wires encounter higher electrical resistance as they shrink, which in turn reduces performance and increases power consumption. Without a breakthrough, interconnect via resistance would increase by a factor of 10 from the 7nm to 3nm node, negating the benefits of transistor scaling.

To solve this challenge, Applied today introduced a breakthrough in materials engineering called the Endura® Copper Barrier Seed IMS™. This remarkable Integrated Materials Solution combines seven different process technologies in one system under high vacuum: ALD, PVD, CVD, copper reflow, surface treatment, interface engineering and metrology (see Figure 5). The solution eliminates a high-resistivity barrier at the via interface by replacing conformal ALD with selective ALD. It also includes copper reflow technology that enables void free gap fill in narrow features. The solution reduces electrical resistance at the via contact interface by up to 50 percent, improving chip performance and power consumption.

Solving Pattern Variability with Innovations in Materials Engineering and DTCO

As EUV lithography is used in combination with multi-patterning techniques to create thinner lines, the issue of pattern variability is becoming increasingly problematic at smaller nodes. Instead of the straight, smooth edges we desire, we end up with increasing roughness and non-uniformity. In the past, this wasn't a big concern because the features were much larger and the edge roughness was a smaller proportion. But as we continue to scale with EUV, features and edge roughness are becoming equivalent, resulting in stochastic defects such as open and short circuits.

In multi-patterning, the industry has typically used spin-on dielectrics and furnace steps to transfer the lithography pattern into the device layer. To reduce stochastic errors, we are replacing the spin-on dielectric with a high-quality CVD material that is co-optimized with our Sym3® etch system in a process monitored by our PROVision® eBeam metrology. In fact, we integrate CVD into our etch chambers. Once a wafer with rough features enters the chambers, we selectively deposit a thin layer of CVD material, tuning the process to deposit more material on wide openings and less on small openings, thereby correcting the distances between adjacent lines.

After deposition, we use a specially tuned etch mode that etches small features faster than large features, once again reducing the differences. Thus, by co-optimizing the CVD with our advanced etch technology, we can smoothen the lines and eliminate many of the stochastic defects. We also use eBeam metrology to quickly measure size variations in these tiny features. This co-optimized solution has been demonstrated to achieve a 50-percent reduction in local variation of the size of the features, a 30-percent reduction in line edge roughness, and a nearly 100-percent reduction in open circuit defects-which together enable continued logic scaling with healthy device yields (see Figure 6).

The logic roadmap relies on continued logic density improvements to reduce area-cost. But 2D shrinking is slowing and becoming more difficult. There is less and less physical real estate available to continue pulling gates and wires closer together, and the closer they become, the worse the electrical challenges. Traditional Moore's Law 2D scaling-a.k.a. pitch scaling or intrinsic scaling-has served the industry extremely well over the decades. However, looking ahead, pitch scaling will become increasingly supplemented with DTCO, which stands for design technology co-optimization (see Figure 7). DTCO allows logic designers to use clever 2D and 3D design techniques to increase logic density at the same pitch. A key upcoming inflection based on DTCO is the buried power rail with backside power delivery network. This new architecture routes thick power lines to the transistor cell from either the back side of the silicon wafer or from beneath the transistors, allowing further 2D scaling while simultaneously reducing voltage losses. Applied is helping enable this and other DTCO techniques with our expertise in metals, isolating dielectrics, etch and CMP processes.

Closing Thoughts

Applied Materials aims to be the PPACt enablement company™ for our customers, and today's Master Class illustrates how important materials engineering is to the future of logic scaling. For decades, the logic roadmap was driven by traditional Moore's Law 2D scaling; however, as the benefit of this approach slows, the industry is supplementing it with a combination of techniques based on materials engineering to enable scaling to the 3nm node and well beyond. Customers are adopting a 'new playbook for PPACt' which is creating substantial growth opportunities for Applied Materials. As logic transitions from 5nm to 3nm, Applied expects it served markets to grow between 25-30 percent.*

Another New Playbook lever for continued PPACt scaling in logic is heterogeneous design and advanced packaging, but we'll save that conversation for our next Master Class which is targeted for September 8, 2021.

To learn more about the innovations I highlighted in this blog, please visit this page of our website where you can access the presentations and prepared remarks along with a video replay of the event.

*These are forward-looking statements, which are subject to risks and uncertainties. Factors that could cause actual results to differ materially from those expressed or implied by such statements include without limitation the risks and uncertainties described in our SEC filings, including our recent Forms 10-Q and 8-K. All forward-looking statements are based on management's current estimates, projections and assumptions, and we assume no obligation to update them.